Exercise:
Count the lines further on that hold "calculated"?

Given:
'''
## Relaxed crystal structures (calculated, from a machine-learned potential, ±3 kJ/mol per atom)

### NaNdTi2O6
Space group Pmn2_1 (No. 31), 20 atoms in the conventional cell
Cell: a = 7.631 Å, b = 5.459 Å, c = 5.366 Å
Na ×2 at 0.5000 0.7732 0.5012; neighbours 9 O at 2.32–2.96 Å
Nd ×2 at 0.5000 0.2981 0.0110; neighbours 12 O at 2.36–3.33 Å
Ti ×4 at 0.2476 0.2395 0.5129; neighbours 6 O at 1.87–2.07 Å
O ×4 at 0.2834 0.5367 0.2783; neighbours 2 Ti at 1.89–2.07 Å, 1 Na at 2.41 Å, 2 Nd at 2.55–2.66 Å
O ×4 at 0.7119 0.0445 0.2017; neighbours 2 Ti at 1.87–2.00 Å, 2 Nd at 2.36–3.33 Å, 2 Na at 2.64–2.72 Å
O ×2 at 0.5000 0.2350 0.5703; neighbours 2 Ti at 1.95 Å, 2 Nd at 2.39–3.02 Å, 2 Na at 2.55–2.96 Å
O ×2 at 0.5000 0.7346 0.9314; neighbours 2 Ti at 1.94 Å, 1 Na at 2.32 Å, 2 Nd at 2.42–3.11 Å
Volume 111.8 Å³ per formula unit, formation energy -3187 kJ/mol

### NaNdTiO4
Space group P4/nmm (No. 129), 14 atoms in the conventional cell, origin choice 2
Cell: a = 3.721 Å, c = 12.841 Å
Na ×2 at 0.2500 0.2500 0.5840; neighbours 9 O at 2.28–2.99 Å
Nd ×2 at 0.7500 0.7500 0.1079; neighbours 9 O at 2.28–2.68 Å
Ti ×2 at 0.2500 0.2500 0.2708; neighbours 6 O at 1.74–2.58 Å
O ×2 at 0.7500 0.7500 0.9304; neighbours 5 Nd at 2.28–2.68 Å, 1 Ti at 2.58 Å
O ×2 at 0.7500 0.7500 0.5936; neighbours 1 Ti at 1.74 Å, 5 Na at 2.28–2.63 Å
O ×4 at 0.7500 0.2500 0.2336; neighbours 2 Ti at 1.92 Å, 2 Nd at 2.46 Å, 2 Na at 2.99 Å
Volume 88.9 Å³ per formula unit, formation energy -2199 kJ/mol

### NaNdV4O12
Space group P1 (No. 1), 18 atoms in the conventional cell
Cell: a = 5.146 Å, b = 5.152 Å, c = 8.158 Å, α = 89.36 °, β = 89.96 °, γ = 85.39 °
Na ×1 at 0.4929 0.4725 0.9832; neighbours 11 O at 2.24–3.04 Å
Nd ×1 at 0.0102 0.0121 0.4764; neighbours 11 O at 2.34–3.07 Å
V ×1 at 0.9823 0.4920 0.2123; neighbours 6 O at 1.63–2.52 Å
V ×1 at 0.0199 0.5214 0.7264; neighbours 6 O at 1.69–2.34 Å
V ×1 at 0.4825 0.9794 0.2148; neighbours 6 O at 1.63–2.52 Å
V ×1 at 0.5336 0.9959 0.7309; neighbours 6 O at 1.67–2.34 Å
O ×1 at 0.7862 0.1773 0.7509; neighbours 2 V at 1.67–2.23 Å, 1 Nd at 2.64 Å, 1 Na at 2.81 Å
O ×1 at 0.7361 0.3007 0.2470; neighbours 2 V at 1.69–2.21 Å, 1 Na at 2.60 Å, 1 Nd at 2.70 Å
O ×1 at 0.2927 0.7379 0.2668; neighbours 2 V at 1.69–2.17 Å, 1 Nd at 2.60 Å, 1 Na at 2.85 Å
O ×1 at 0.1752 0.7983 0.7328; neighbours 2 V at 1.69–2.18 Å, 1 Nd at 2.47 Å, 1 Na at 3.03 Å
O ×1 at 0.2418 0.2429 0.2839; neighbours 2 V at 1.85 Å, 1 Nd at 2.34 Å, 1 Na at 3.04 Å
O ×1 at 0.2707 0.2804 0.7595; neighbours 2 V at 1.74–1.93 Å, 1 Na at 2.42 Å, 1 Nd at 3.07 Å
O ×1 at 0.8059 0.8121 0.2604; neighbours 2 V at 1.85–1.86 Å, 1 Nd at 2.34 Å
O ×1 at 0.6868 0.6865 0.7821; neighbours 2 V at 1.77–1.91 Å, 1 Na at 2.24 Å
O ×1 at 0.9714 0.5075 0.5215; neighbours 2 V at 1.69–2.52 Å, 2 Nd at 2.57–2.65 Å
O ×1 at 0.0151 0.5015 0.0134; neighbours 2 V at 1.63–2.34 Å, 2 Na at 2.46–2.71 Å
O ×1 at 0.5231 0.9857 0.5231; neighbours 2 V at 1.70–2.52 Å, 2 Nd at 2.55–2.66 Å
O ×1 at 0.4736 0.9959 0.0147; neighbours 2 V at 1.63–2.34 Å, 2 Na at 2.48–2.71 Å
Volume 215.6 Å³ per formula unit, formation energy -4406 kJ/mol

* * *

# Relaxed crystal structures (computed, ±0.03 eV per atom)

Be2Ho2GeO7
Space group P-42_1m (No. 113), 24 atoms in the conventional cell
Cell: a = 7.367 Å, c = 4.756 Å
Ho ×4 at 0.6584 0.8416 0.0052; neighbours 8 O at 2.24–2.56 Å
Be ×4 at 0.1353 0.3647 0.4521; neighbours 4 O at 1.56–1.68 Å
Ge ×2 at 0.5000 0.5000 0.5000; neighbours 4 O at 1.73 Å
'''

Solution:
1